+++
Relaxed crystal structure (computed, ±0.03 eV/atom)

### K2AuTiF6
Space group Fm-3m (No. 225), 40 atoms in the conventional cell
Cell: a = 9.126 Å
K ×8 at 0.2500 0.2500 0.2500; neighbours 12 F at 3.25 Å
Ti ×4 at 0.0000 0.0000 0.5000; neighbours 6 F at 1.86 Å
Au ×4 at 0.0000 0.0000 0.0000
F ×24 at 0.7038 0.0000 0.0000; neighbours 1 Ti at 1.86 Å, 4 K at 3.25 Å
Volume 190.0 Å³ per formula unit, formation energy -2.593 eV/atom
Same arrangement of atoms: Cs2AgTaF6

* * *

Relaxed crystal structures (±3 kJ/mol per atom)

K2AuVF6
Space group Fm-3m (No. 225), 40 atoms in the conventional cell
Cell: a = 8.646 Å
K ×8 at 0.7500 0.2500 0.2500; neighbours 12 F at 3.07 Å
V ×4 at 0.5000 0.0000 0.0000; neighbours 6 F at 1.93 Å
Au ×4 at 0.0000 0.0000 0.0000; neighbours 6 F at 2.40 Å
F ×24 at 0.5000 0.5000 0.7227; neighbours 1 V at 1.93 Å, 1 Au at 2.40 Å, 4 K at 3.07 Å
Volume 161.6 Å³ per formula unit, formation energy -2411 kJ/mol
Same arrangement of atoms: Cs2AgGaCl6, Sr2TbNbO6, Rb2TlGaF6, K2TlAlF6

LiAuF6
Space group R-3 (No. 148), 24 atoms in the conventional cell
Cell: a = 4.931 Å, c = 13.541 Å
Li ×3 at 0.0000 0.0000 0.5000; neighbours 6 F at 2.01 Å
Au ×3 at 0.6667 0.3333 0.3333; neighbours 6 F at 1.89 Å
F ×18 at 0.3177 0.3466 0.5856; neighbours 1 Au at 1.89 Å, 1 Li at 2.01 Å
Volume 95.0 Å³ per formula unit, formation energy -1131 kJ/mol
Same arrangement of atoms: PdPtF6, ZnSnF6, ZnSbF6, LiTaF6
+++

Keep only the lines above with "R-3".

Space group R-3 (No. 148), 24 atoms in the conventional cell